Possessing the tendency to procrastinate makes for quite the precarious situation to find yourself in because it’s somewhat of a lifelong “condition”. I mean there is no doubt about the fact that it’s a negative quality to possess because it sets you going on a cycle of alternating between two extremes and that cannot be good for you mentally, especially over the long run.
It’s simply not healthy to experience the rush of just managing to get the job done right on the deadline and then going through the whole cycle again of kicking the can down the road and building up to your next pressurised work mode. Oh and procrastinators are some of the most creative people in the world you’ll find – for some reason there appears to be great pleasure to be had out of tasks you otherwise wouldn’t even consider doing ordinarily.
FreeCell, Solitaire, Tri-Peaks – these are just some of those timewasters which suddenly become so interesting that you’d rather spend your time playing these card games instead of getting on with the task you need to get on with. I don’t have to go through all the creative ways through which serial procrastinators waste their time – there are plenty. Even those of us whose messy desks have us citing that it is in actual fact an “organised mess” suddenly feel the urge to tidy up and straighten everything right out when there’s work to be done!
But how do you overcome your procrastination? One way not to do so is jumping online and seeking positive reinforcement for your preconceptions. It won’t take you too long to find an article, whether scientifically backed or not, that will tell you all sorts of things like how people who have a strong tendency to procrastinate are in actual fact very intelligent and creative. That may be true, but it’s definitely no reason to add fuel to your procrastination fire.
The big and small of it is simple really – just get on with the task you need to finish, no matter how you feel about having to do it. The secret is to get started. If you have some sales copy to type, sit down and get typing. That work-mode playlist you first have to compile can wait until you’ve written the first few paragraphs, which introduces a very powerful mechanism with which to combat procrastination, that being rewarding yourself for completing certain milestones.
The text is interrupted here by calculated results:
____________
Crystal structures (calculated, ±1.2 kcal/mol per atom)

ZnTi2O4
Space group Cm (No. 8), 112 atoms in the conventional cell
Cell: a = 10.609 Å, b = 5.886 Å, c = 19.874 Å, β = 100.58 °
Ti ×4 at 0.3764 0.2379 0.8732; neighbours 6 O at 2.03–2.13 Å, 2 Ti at 2.77–2.80 Å
Ti ×2 at 0.2632 0.0000 0.7574; neighbours 6 O at 2.03–2.13 Å, 2 Ti at 2.77 Å
Ti ×2 at 0.1601 0.0000 0.4644; neighbours 4 O at 1.92–1.95 Å
Ti ×4 at 0.1387 0.7724 0.6269; neighbours 6 O at 1.96–2.15 Å, 1 Ti at 2.68 Å
Ti ×2 at 0.1050 0.5000 0.7797; neighbours 4 O at 1.83–1.85 Å
Ti ×2 at 0.8968 0.5000 0.2167; neighbours 4 O at 1.84 Å
Ti ×4 at 0.8730 0.2293 0.3756; neighbours 6 O at 1.97–2.20 Å, 1 Ti at 2.70 Å
Ti ×2 at 0.8489 0.0000 0.5397; neighbours 4 O at 1.89–1.97 Å
Ti ×4 at 0.6106 0.2701 0.1187; neighbours 6 O at 2.03–2.23 Å, 2 Ti at 2.71–2.74 Å
Ti ×2 at 0.0939 0.0000 0.2809; neighbours 4 O at 1.92–1.95 Å
Ti ×2 at 0.0013 0.0000 0.0029; neighbours 6 O at 2.04–2.10 Å, 2 Ti at 2.74 Å
Ti ×2 at 0.8423 0.5000 0.0269; neighbours 4 O at 1.84–1.86 Å
Zn ×2 at 0.1610 0.5000 0.9681; neighbours 4 O at 1.96–2.01 Å
Zn ×2 at 0.1161 0.0000 0.8772; neighbours 6 O at 2.06–2.16 Å
Zn ×2 at 0.9139 0.0000 0.7203; neighbours 4 O at 1.94–1.97 Å
Zn ×2 at 0.8913 0.5000 0.6288; neighbours 6 O at 2.09–2.18 Å
Zn ×2 at 0.1204 0.5000 0.3753; neighbours 6 O at 2.06–2.19 Å
Zn ×2 at 0.0033 0.5000 0.5017; neighbours 6 O at 2.08–2.13 Å
Zn ×2 at 0.8571 0.0000 0.1231; neighbours 6 O at 2.02–2.15 Å
Zn ×2 at 0.7382 0.0000 0.2474; neighbours 6 O at 2.08–2.18 Å
O ×4 at 0.0483 0.2394 0.9379; neighbours 2 Zn at 1.97–2.07 Å, 2 Ti at 2.03 Å
O ×2 at 0.9338 0.0000 0.8195; neighbours 2 Zn at 1.94–2.06 Å, 2 Ti at 2.03 Å
O ×2 at 0.3243 0.5000 0.9349; neighbours 1 Zn at 1.96 Å, 3 Ti at 2.10 Å
O ×2 at 0.9522 0.5000 0.8104; neighbours 4 Ti at 1.83–2.13 Å
O ×4 at 0.3077 0.2334 0.6867; neighbours 2 Ti at 1.96–2.08 Å, 2 Zn at 1.97–2.09 Å
O ×4 at 0.1950 0.2425 0.8143; neighbours 3 Ti at 1.85–2.06 Å, 1 Zn at 2.16 Å
O ×2 at 0.2032 0.0000 0.5629; neighbours 3 Ti at 1.93–2.05 Å, 1 Zn at 2.18 Å
O ×2 at 0.3068 0.0000 0.9322; neighbours 3 Ti at 1.85–2.05 Å, 1 Zn at 2.12 Å
O ×2 at 0.0803 0.0000 0.6914; neighbours 1 Zn at 1.95 Å, 3 Ti at 2.03–2.13 Å
O ×4 at 0.0471 0.7467 0.4308; neighbours 2 Ti at 1.95–1.97 Å, 2 Zn at 2.06–2.13 Å
O ×2 at 0.1859 0.5000 0.5656; neighbours 3 Ti at 1.89–2.13 Å, 1 Zn at 2.11 Å
O ×4 at 0.9625 0.7469 0.5695; neighbours 2 Ti at 1.94–2.01 Å, 2 Zn at 2.08–2.10 Å
O ×2 at 0.9289 0.5000 0.3109; neighbours 3 Ti at 1.84–2.20 Å, 1 Zn at 2.19 Å
O ×2 at 0.0775 0.5000 0.6857; neighbours 3 Ti at 1.84–2.15 Å, 1 Zn at 2.09 Å
O ×2 at 0.8227 0.5000 0.4352; neighbours 3 Ti at 1.92–2.11 Å, 1 Zn at 2.12 Å
O ×2 at 0.9303 0.0000 0.3095; neighbours 3 Ti at 1.92–2.05 Å, 1 Zn at 2.18 Å
O ×4 at 0.7955 0.2536 0.1854; neighbours 2 Ti at 1.84–2.16 Å, 2 Zn at 2.10–2.12 Å
O ×4 at 0.6982 0.2403 0.3172; neighbours 2 Ti at 1.95–2.00 Å, 2 Zn at 2.08 Å
O ×2 at 0.6754 0.0000 0.0701; neighbours 2 Zn at 2.01 Å, 2 Ti at 2.04 Å
O ×2 at 0.8085 0.0000 0.4390; neighbours 3 Ti at 1.97–2.05 Å, 1 Zn at 2.16 Å
O ×2 at 0.0505 0.5000 0.1849; neighbours 3 Ti at 1.85–2.23 Å, 1 Zn at 2.14 Å
O ×2 at 0.6900 0.5000 0.0587; neighbours 4 Ti at 1.84–2.10 Å
O ×4 at 0.9312 0.2411 0.0620; neighbours 3 Ti at 1.86–2.07 Å, 1 Zn at 2.11 Å
O ×2 at 0.0483 0.0000 0.1823; neighbours 3 Ti at 1.93–2.04 Å, 1 Zn at 2.15 Å
Volume 76.2 Å³ per formula unit, formation energy -430 kcal/mol

---

MgBi2P2O9
Space group P2_12_12_1 (No. 19), 56 atoms in the conventional cell
____________
Don’t be too hard on yourself though because as you know, this can only make things worse. It’s like a drug – that feeling you get when the deadline is looming closer and closer and there’s an internal war going on inside of you inevitably won by your the urge to keep putting it off.
“I work best under pressure” is a fallacy because all it really indicates is that you work well when you need to get a task done. Here’s the thing – whether the deadline is ominously looming large and is due very soon or indeed if it’s still a long way away, the bottom line which remains is that you have a task to get done, so get it done!